West Fairlee’s Community Forest Doubles in Size
Today the Brushwood Community Forest in West Fairlee, Vermont, grew to more than 1,000 acres, more than doubling its size, thanks to a conservation deal completed by The Trust for Public Land, the Town of West Fairlee, and the State of Vermont. The majority of the funding came from the USDA Forest Legacy Program.
At 1,055 acres, and located within a 28,000-acre block of unbroken forest, Brushwood Community Forest will now support landscape-scale wildlife habitat, protect drinking water resources, and expand opportunities for sustainable forest management and recreation.
'''
# Crystal structures (computed, machine-learned potential, ±1.2 kcal/mol per atom)

CsNa2Si17
Space group Fd-3m (No. 227), 160 atoms in the conventional cell, origin choice 2
Cell: a = 14.727 Å
Cs ×8 at 0.3750 0.3750 0.3750
Na ×16 at 0.5000 0.0000 0.5000
Si ×96 at 0.6823 0.1823 0.8703
Si ×32 at 0.4674 0.7826 0.4674
Si ×8 at 0.3750 0.8750 0.3750
Volume 399.2 Å³ per formula unit, formation energy -15 kcal/mol

FeNb2S4
Space group Pnma (No. 62), 28 atoms in the conventional cell
Cell: a = 10.714 Å, b = 3.294 Å, c = 13.069 Å
Nb ×4 at 0.0392 0.7500 0.5844
Nb ×4 at 0.1202 0.7500 0.1025
Fe ×4 at 0.2600 0.7500 0.3410
S ×4 at 0.3243 0.7500 0.9935
S ×4 at 0.2360 0.7500 0.6937
S ×4 at 0.0596 0.7500 0.9121
S ×4 at 0.0428 0.7500 0.2908
Volume 115.3 Å³ per formula unit, formation energy -132 kcal/mol
'''
The Trust for Public Land (TPL), a national conservation organization, helped create Brushwood in 2009 as a 475-acre community forest in Fairlee and West Fairlee. An adjacent 580-acre property owned by the Town of Bradford has now been purchased by TPL and sold to the Town of West Fairlee as an addition to Brushwood.
“Under any circumstances the community forest model is a strong investment, but completing the expansion of Brushwood Community Forest during this recession is an exceptional fiscal opportunity,” said Rodger Krussman, The Trust for Public Land’s Vermont state director. “Conserving the important natural qualities of habitat and drinking water, and expanding recreational opportunities for tourists also help this investment really shine.”
Funding for the $875,000 purchase of 580 acres included $825,000 from the Forest Legacy Program, a conservation program authored by U.S. Senator Patrick Leahy (D-VT). Leahy, a member of the Senate Appropriations Committee, U.S. Senator Bernie Sanders, and U.S. Representative Peter Welch each supported the FLP funding.
“We are grateful to the Towns of West Fairlee and Bradford, the State of Vermont, Senator Leahy, who was instrumental in securing the needed federal funding, as well as Senator Sanders, Representative Welch, and all our partners and donors for their enduring commitment to this critical conservation project,” added Krussman.
The day-to-day management of this land will be the responsibility of the West Fairlee Conservation Commission, with ultimate management responsibility held by the Select Board.
+++
Crystal structure (computed, from a machine-learned potential, ±0.7 kcal/mol per atom)

### RbHgO3
Space group Pm-3m (No. 221), 5 atoms in the conventional cell
Cell: a = 4.257 Å
Rb ×1 at 0.5000 0.5000 0.5000; neighbours 12 O at 3.01 Å
Hg ×1 at 0.0000 0.0000 0.0000; neighbours 6 O at 2.13 Å
O ×3 at 0.0000 0.0000 0.5000; neighbours 2 Hg at 2.13 Å, 4 Rb at 3.01 Å
Volume 77.1 Å³ per formula unit, formation energy -12 kcal/mol
Same arrangement of atoms: KTmO3, LaOsN3, AgSmO3, GdAlO3

-----

## Relaxed crystal structure (computed, ±5 kJ/mol per atom)

BeB6H16
Space group P2_1/c (No. 14), 92 atoms in the conventional cell
Cell: a = 10.257 Å, b = 7.537 Å, c = 10.946 Å, β = 116.21 °
Be ×4 at 0.7915 0.4633 0.2764; neighbours 4 H at 1.53 Å, 4 B at 1.96 Å
B ×4 at 0.6607 0.2583 0.2241; neighbours 3 H at 1.19–1.25 Å, 2 B at 1.76–1.83 Å, 1 Be at 1.96 Å
B ×4 at 0.6044 0.2799 0.3600; neighbours 4 H at 1.19–1.43 Å, 2 B at 1.82 Å
B ×4 at 0.7950 0.2650 0.3946; neighbours 3 H at 1.18–1.25 Å, 2 B at 1.76–1.82 Å, 1 Be at 1.97 Å
B ×4 at 0.8046 0.7223 0.2720; neighbours 3 H at 1.18–1.25 Å, 2 B at 1.76–1.82 Å, 1 Be at 1.96 Å
B ×4 at 0.7748 0.7367 0.0954; neighbours 4 H at 1.19–1.42 Å, 2 B at 1.82 Å
B ×4 at 0.9182 0.6001 0.2205; neighbours 3 H at 1.18–1.25 Å, 2 B at 1.76–1.82 Å, 1 Be at 1.96 Å
H ×4 at 0.6659 0.1284 0.1654; neighbours 1 B at 1.19 Å
H ×4 at 0.5552 0.1504 0.3864; neighbours 1 B at 1.19 Å
H ×4 at 0.8691 0.1368 0.4284; neighbours 1 B at 1.18 Å
H ×4 at 0.5591 0.4212 0.3722; neighbours 1 B at 1.19 Å
H ×4 at 0.5351 0.2705 0.2149; neighbours 2 B at 1.25–1.43 Å
H ×4 at 0.7413 0.2886 0.4763; neighbours 2 B at 1.25–1.42 Å
H ×4 at 0.8703 0.4023 0.4254; neighbours 1 B at 1.25 Å, 1 Be at 1.54 Å
H ×4 at 0.6536 0.3940 0.1564; neighbours 1 B at 1.25 Å, 1 Be at 1.54 Å
H ×4 at 0.8690 0.8225 0.3620; neighbours 1 B at 1.18 Å
H ×4 at 0.8115 0.8707 0.0622; neighbours 1 B at 1.19 Å
H ×4 at 0.0431 0.6345 0.2828; neighbours 1 B at 1.18 Å
H ×4 at 0.6715 0.6598 0.0134; neighbours 1 B at 1.19 Å
H ×4 at 0.7106 0.8088 0.1760; neighbours 2 B at 1.25–1.42 Å
H ×4 at 0.8848 0.6204 0.0967; neighbours 2 B at 1.25–1.42 Å
H ×4 at 0.8993 0.4367 0.2155; neighbours 1 B at 1.24 Å, 1 Be at 1.54 Å
H ×4 at 0.7179 0.6306 0.2965; neighbours 1 B at 1.25 Å, 1 Be at 1.53 Å
Volume 189.8 Å³ per formula unit, formation energy -169 kJ/mol

---

## Relaxed crystal structures (±1.2 kcal/mol per atom)

### KBe2B3O7
Space group C2/c (No. 15), 52 atoms in the conventional cell
Cell: a = 10.354 Å, b = 8.960 Å, c = 6.477 Å, β = 114.70 °
K ×4 at 0.5000 0.6781 0.7500
Be ×8 at 0.6543 0.7100 0.3425
B ×4 at 0.5000 0.9502 0.2500
B ×8 at 0.2482 0.0193 0.6834
O ×4 at 0.5000 0.7979 0.2500
O ×8 at 0.2212 0.1663 0.6187
O ×8 at 0.3856 0.9653 0.7351
O ×8 at 0.1492 0.9298 0.6957
Volume 136.5 Å³ per formula unit, formation energy -852 kcal/mol

---

### K3Be3B3P6O25
Space group P4_332 (No. 212), 160 atoms in the conventional cell
Cell: a = 12.495 Å
K ×8 at 0.4090 0.4090 0.4090
K ×4 at 0.3750 0.8750 0.6250
Be ×12 at 0.4359 0.3750 0.6859
B ×12 at 0.6146 0.1250 0.6354
P ×24 at 0.3377 0.5896 0.6468
O ×24 at 0.3788 0.2695 0.6362
O ×24 at 0.3110 0.0820 0.6163
O ×24 at 0.4012 0.1809 0.4645
O ×24 at 0.3687 0.6468 0.7515
O ×4 at 0.1250 0.8750 0.3750
Volume 487.7 Å³ per formula unit, formation energy -2413 kcal/mol

---

### LiBeB
Space group Imm2 (No. 44), 24 atoms in the conventional cell
Cell: a = 3.366 Å, b = 10.631 Å, c = 5.012 Å
Li ×4 at 0.0000 0.6506 0.8993
Li ×2 at 0.0000 0.5000 0.6425
Li ×2 at 0.5000 0.5000 0.4019
+++
The page goes on here.
“The Brushwood Community Forest offers many unique opportunities for the region as a whole. We invite the people of all surrounding communities to enjoy the forest and experience the beauty and solitude that Brushwood has to offer. We are all proud and privileged to be involved in this remarkable project,” said Fred Cook, West Fairlee Select Board member.
For generations, the Brushwood Forest region has been a source of high-quality timber and continues to be essential for the local forest-based economy. Expansion of Brushwood was guided by a professionally prepared stewardship plan, will support local jobs and provide increased recreational opportunities.
“This project is a sterling example of the continued strong partnerships between communities and partners and for the cooperative goal-setting that I envisioned when creating the Forest Legacy program,” said Senator Leahy, whose legislation in the 1990 Farm Bill created the Forest Legacy Program. Since inception of the Leahy Forest Legacy Program it has helped conserve 77,130 acres in Vermont alone, and 2,228,731 acres nationwide. “These wetlands and forests will be conserved for use by generations to come while maintaining wildlife habitat, improved water quality and guaranteed recreational access.”
“The Brushwood Community Forest will preserve a significant natural asset for future generations of Vermonters,” said Senator Sanders. “I applaud the work of public and private entities in working together so successfully to preserve this land. Our forest lands are part of our heritage as a state, a heritage we must maintain to protect Vermont’s unique character.”
Congressman Welch said, “Vermonters know the importance of protecting and expanding our working landscape. Today’s announcement ensures Vermonters will continue to enjoy the opportunities of this pristine forest for years to come.”
Additional funding came from a broad array of organizations, foundations and donors, including the Open Space Institute, the Aloha Foundation, the Conservation Alliance, the Jack and Dorothy Byrne Foundation, and private donations.
Protection of wetlands on the 580-acre property will protect water quality in the Waits River, a principal tributary to the Connecticut River. The property is home to a variety of native wildlife, including black bear, snowshoe hare, moose, and fisher. A University of Vermont analysis classified the region as a “hot block” of habitat for yellow-bellied sapsuckers, eastern wood pewees, veeries, and wood thrush, all of which have declining numbers in Vermont and the region according to Audubon Vermont.
As an addition to the Brushwood Community Forest, the land’s public pedestrian recreational access would be guaranteed and managed by the Town of West Fairlee. The trail network would be improved to link to trails on the adjacent Fairlee Town Forest and current Brushwood Community Forest, and to minimize natural resource impacts. Access will allow the public to hike, hunt, ski, snowshoe, and enjoy motorized used on designated trails.
TPL also directed a conservation easement to the Vermont Department of Forests, Parks and Recreation, which will manage the terms of the easement, forever restricting development on the property.
“I am pleased that the towns of Fairlee and West Fairlee have permanently conserved Brushwood Forest, and that it can be shared and enjoyed by residents both now and in the future. This was a perfect match with the goals of Vermont’s Forest Legacy Program and we look forward to continued oversight and assistance with the towns on the property,” Steven Sinclair, Director of Vermont’s Department of Forests, Parks and Recreation.
“The Open Space Institute is gratified to contribute to the expansion of the Brushwood Community Forest, which ensures that West Fairlee’s citizens will forever benefit from the many assets-jobs, forest products, clean water, abundant wildlife and access to the outdoors—provided by the forest,” said Peter Howell, Executive Vice President Open Space Institute.
The Brushwood Forest area is also significant for its place within the Connecticut River Watershed, which has been selected as one of TPL’s top “Climate Adaptation Landscapes” in the nation. The Connecticut River Watershed in Vermont, New Hampshire, Massachusetts, and Connecticut has also been designated as a pilot project area of President Barack Obama’s America’s Great Outdoors initiative. The unique habitat diversity and north-south orientation of the 7.2 million-acre watershed provides important opportunities to secure corridors for wildlife movement and could offer key refugia for a variety of sensitive species, such as the eastern brook trout, in the face of climate change.
Over the last decade, TPL has worked with New England communities to conserve more than 23,000 acres of community forests in 11 communities as part of its Community Forest Program, and as part of its partnership with the Community Forest Collaborative.
The Trust for Public Land conserves land for people to enjoy as parks, gardens, and natural areas, ensuring livable communities for generations to come. Since 1972, TPL has protected more than 3 million acres across the country, including more than 420,000 acres throughout New England. TPL depends on the support of individuals, foundations, and corporations.